Lights up on Wu Dining Hall at dinnertime. Four friends sit around a table. It’s Saturday evening and dark outside. Two of the friends, Violet and George, are a couple and sit together on one side of the table. Opposite them is Stephanie, who once dated Ned (off screen), but broke up with him months before; both decided that they had too much work and that neither was ready to commit to a long-term relationship. At the end of the table is Swarley, who wears a suit. The tables around them are full of students, and in the background is the gentle hum of dining hall conversation.
Ned enters. Ned [excitedly]: I’ve found it!
All: What?
Ned: Where they go. Where eligible single women go on Thursday and Saturday nights.
George [unamused]: Where, Ned?
Ned [as if proclaiming something of great importance]: TI.
George: You’re kidding, right? You think you’re going to find your future wife at TI? As in, home to “Giant Rat and Speedos night”? Not a chance.
Stephanie: They stole the giant inflatable anti-asbestos rat from Nassau Street?
Swarley: It was legendary.
Cut to a loud dance floor — the basement of Tiger Inn. A giant inflatable rat is positioned at one end. Swarley stands next to it, in a Speedo FastSkin swimsuit with a spandex tie. A drunk bro in a Viking hat charges the rat, yelling “I am Rodenticide!” As he collides with the rat, the horn on his helmet punctures it and it flops over on its side, air escaping through the hole.
Cut back to Wu.
(a data listing from elsewhere)
## Relaxed crystal structure (calculated, machine-learned potential, ±0.03 eV per atom)

CuCl2O14
Space group P-1 (No. 2), 102 atoms in the conventional cell
Cell: a = 5.720 Å, b = 13.765 Å, c = 19.599 Å, α = 89.95 °, β = 89.75 °, γ = 78.47 °
Cu ×1 at 0.5000 0.0000 0.0000; neighbours 4 O at 1.84–2.07 Å
Cu ×1 at 0.5000 0.5000 0.5000; neighbours 4 O at 1.83–2.07 Å
Cu ×2 at 0.4485 0.1203 0.6792; neighbours 4 O at 1.83–2.21 Å
Cu ×2 at 0.5527 0.3798 0.1787; neighbours 4 O at 1.83–2.21 Å
Cl ×2 at 0.2505 0.6547 0.0030; neighbours 4 O at 1.41–1.68 Å
Cl ×2 at 0.7454 0.8454 0.5022; neighbours 4 O at 1.41–1.68 Å
Cl ×2 at 0.4157 0.8647 0.8474; neighbours 4 O at 1.40–1.66 Å
Cl ×2 at 0.5844 0.6350 0.3473; neighbours 4 O at 1.40–1.66 Å
Cl ×2 at 0.3607 0.6856 0.6755; neighbours 4 O at 1.42–1.52 Å
Cl ×2 at 0.6409 0.8142 0.1749; neighbours 4 O at 1.42–1.52 Å
O ×2 at 0.1096 0.5971 0.0371; neighbours 1 Cl at 1.41 Å
O ×2 at 0.8855 0.9033 0.5360; neighbours 1 Cl at 1.41 Å
O ×2 at 0.3887 0.5689 0.9472; neighbours 1 O at 1.42 Å, 1 Cl at 1.68 Å
O ×2 at 0.6069 0.9311 0.4466; neighbours 1 O at 1.42 Å, 1 Cl at 1.68 Å
O ×2 at 0.1223 0.7331 0.9634; neighbours 1 Cl at 1.41 Å
O ×2 at 0.8743 0.7671 0.4624; neighbours 1 Cl at 1.41 Å
O ×2 at 0.4340 0.6813 0.0419; neighbours 1 Cl at 1.41 Å
O ×2 at 0.5619 0.8186 0.5416; neighbours 1 Cl at 1.41 Å
O ×2 at 0.3367 0.7752 0.8310; neighbours 1 Cl at 1.43 Å, 1 Cu at 2.11 Å
O ×2 at 0.6631 0.7245 0.3303; neighbours 1 Cl at 1.43 Å, 1 Cu at 2.11 Å
O ×2 at 0.2240 0.9429 0.8616; neighbours 1 Cl at 1.40 Å
O ×2 at 0.7762 0.5570 0.3614; neighbours 1 Cl at 1.40 Å
O ×2 at 0.5881 0.8872 0.8023; neighbours 1 Cl at 1.40 Å
O ×2 at 0.4124 0.6121 0.3027; neighbours 1 Cl at 1.40 Å
O ×2 at 0.5572 0.8331 0.9204; neighbours 1 O at 1.42 Å, 1 Cl at 1.66 Å
O ×2 at 0.4425 0.6670 0.4205; neighbours 1 O at 1.42 Å, 1 Cl at 1.66 Å
O ×2 at 0.1570 0.7624 0.6839; neighbours 1 Cl at 1.42 Å
O ×2 at 0.8461 0.7381 0.1829; neighbours 1 Cl at 1.42 Å
O ×2 at 0.3573 0.6349 0.6125; neighbours 1 Cl at 1.42 Å
O ×2 at 0.6430 0.8650 0.1118; neighbours 1 Cl at 1.42 Å
O ×2 at 0.5776 0.7194 0.6854; neighbours 1 Cl at 1.42 Å
O ×2 at 0.4253 0.7794 0.1853; neighbours 1 Cl at 1.42 Å
O ×2 at 0.3510 0.6080 0.7303; neighbours 1 Cl at 1.52 Å, 1 Cu at 1.89 Å
O ×2 at 0.6488 0.8920 0.2296; neighbours 1 Cl at 1.52 Å, 1 Cu at 1.89 Å
O ×2 at 0.1273 0.9241 0.0678; neighbours 1 O at 1.21 Å
O ×2 at 0.8742 0.5752 0.5670; neighbours 1 O at 1.21 Å
O ×2 at 0.2398 0.9172 0.0151; neighbours 1 O at 1.21 Å, 1 Cu at 2.07 Å
O ×2 at 0.7591 0.5835 0.5151; neighbours 1 O at 1.21 Å, 1 Cu at 2.07 Å
O ×2 at 0.6674 0.9136 0.9375; neighbours 1 O at 1.42 Å, 1 Cu at 1.84 Å
O ×2 at 0.3323 0.5866 0.4381; neighbours 1 O at 1.42 Å, 1 Cu at 1.83 Å
O ×2 at 0.5570 0.6106 0.9094; neighbours 1 O at 1.42 Å, 1 Cu at 1.83 Å
O ×2 at 0.4403 0.8888 0.4089; neighbours 1 O at 1.42 Å, 1 Cu at 1.83 Å
O ×2 at 0.0111 0.6309 0.8462; neighbours 1 O at 1.21 Å
O ×2 at 0.9869 0.8693 0.3452; neighbours 1 O at 1.21 Å
O ×2 at 0.8651 0.6798 0.8093; neighbours 1 O at 1.21 Å
O ×2 at 0.1346 0.8199 0.3088; neighbours 1 O at 1.21 Å
O ×2 at 0.8184 0.9680 0.6898; neighbours 1 O at 1.25 Å
O ×2 at 0.1826 0.5313 0.1906; neighbours 1 O at 1.25 Å
O ×2 at 0.6752 0.9160 0.6708; neighbours 2 O at 1.25–1.28 Å
O ×2 at 0.3251 0.5839 0.1714; neighbours 2 O at 1.25–1.28 Å
O ×2 at 0.4560 0.9596 0.6688; neighbours 1 O at 1.28 Å, 1 Cu at 2.21 Å
O ×2 at 0.5444 0.5407 0.1685; neighbours 1 O at 1.28 Å, 1 Cu at 2.21 Å
The article goes on here.
Swarley: The Borough police told us we had to replace the rat. He takes out a mug with a picture of a rat on it. Care to donate?
Ned: No thanks. Look, come to TI with me. What else are you all going to do tonight?
Violet and George: We’re going on a double date.
Swarley: Lame.
Ned: No, you’re not. Come to TI with me.
Swarley [cutting him off, rising to his feet, and grasping Ned by the shoulder]: Ah. El Tigre: Where drunken dreams come true. Women are smart, bouncers are good-looking and all the bros are above average.
Stephanie: I can’t. I have to work tonight.
George: At WPRB? There’s a Saturday night news segment at WPRB?
Stephanie [glumly]: Yeah. I’ll be up later than a moose and a whippoorwill wandering through a Tim Horton’s on Victoria Day.
Ned: That makes no sense.
Stephanie: It’s a Canadian expression. And hey, at least I get fan mail now aboot my program.
George: Fan mail? Who sends you fan mail?
Cut to the WPRB studio in the basement of Bloomberg. Stephanie is typing on her laptop, preparing the news, when the station manager pokes his head in.
WPRB Manger: Stephanie. Mail for you. He hands her a stack of letters.
Stephanie [excitedly]: Fan mail? For me?
She opens the first letter and reads aloud:
“Dear Stephanie. My name is Ralph, and I’m serving a five-year term in New Jersey State Prison for grand theft auto. I have insomnia, and when awake at night, I while away the hours listening to your dulcet tones...”
Confused, she opens another letter.
“Dear Stephanie, my name is Ernest, and I’m on year three of a 15 year prison sentence for selling crack to minors...”
Disgusted, she throws that one away as well. Flipping through the stack, she sees that all but one have prison return addresses. She opens the last.
“Dear Sir/Madam, Having consulted with my colleagues and based on the information gathered from the Nigerian Chambers Of Commerce and Industry, I have the privilege to request your assistance to transfer the sum of $47,500,000.00 into your accounts.”
Dejected, she throws down stack of letters. Cut back to Wu.
Stephanie: Fine, fine. It’s all from prison inmates. But I still get letters.
George: And what’s the lead story tonight? Two black squirrels spotted outside Frist?
George and Violet high-five.
Stephanie: Very funny. But you’re going on a double date? Who with?
Violet: Um, well, no one so far.
Stephanie: Why’s that?
Cut to Violet in an art history lecture. A friend, Samantha, sits next to her. The lecture ends and both stand up to leave.
Violet: So George and I are going on a date tomorrow night at Sakura. Do you and Dan want to come?
Samantha [disgustedly]: A date? No. Absolutely not. Dan and I aren’t dating. We have an open relationship that frees us from the constraints of society’s expectations.
Violet [gingerly]: What does that mean?
Samantha: We’re just hooking up.
Violet [to a passing girl]: Daphne, do you and your boyfriend want to —
Daphne [hurriedly]: Can’t. Whatever it is you’re asking me to do — I can’t. Too much work.
Cut back to Wu.
Violet: So maybe it’ll just be a single date.
Ned: All the more reason to come out. TI! Swarley, you in?
Swarley: No. I can’t.
Ned: Why? You love the Street.
Swarley: I have ... something to do.
Cut to Firestone. Swarley approaches the circulation desk with a massive pile of books. A pretty girl, Tina, sits behind the counter.
Swarley [as if trying to impress her]: I have a lot of books to check out.
Tina [uninterested]: Yup.
Swarley: Big thesis to write. I mean really, really big. Huge. Some would say enormous.
Tina: Sure. [She quickly scans his books and gives him his prox back.] Have a nice night.
Swarley [hopefully]: “Nice?” She thinks I’m nice!
Cut back to Wu.
Swarley: I have some work to do ... in the library.
Ned: The library? On a Saturday?
Swarley angrily: It’s important, okay?!
Ned: Fine, fine. Violet, George, you in? Let’s go. Come on.
Violet and George look at one another.
George: Well, I guess we —
Violet: — could have a date another —
Ned: Brilliant! Okay. Meet me there at midnight.
Cut to TI dancefloor. Loud music plays, and people dance — badly. Ned, Violet and George enter. George points to the bar and says something, but neither Ned nor Violet can hear him. Bro 1 approaches. He’s wearing what looks like a tree trunk.
Ned [to Bro 1]: What is this?
George: What does that mean?
Violet and George look at each other, uneasy.
Ned: Come on! This’ll be great. He walks off toward the bar.
Violet and George stand together. Another Bro, Bro 3, approaches.
Bro 3 [to George]: Yo. Dude. You affiliated?
George: Affiliated? What?
Bro 3: On a sports team, dude. Are you affiliated with a sports team?
George: No. Well, I played hockey in middle school.
Bro 3: Brown sticky stuff is about to hit the white spinny thing. You should get going.
Violet and George exit.
Ned struggles to get the attention of the bartender. As he does, two masses of people assemble behind him. One is painted brown, the other in troll costumes. A pretty brunette girl appears at the bar.
Girl [to Ned]: Hi.
Ned: Hi. I’m Ned.
Girl: Hi, Ned.
Ned: So what are you doing here?
Girl: Oh, nothing. [She smiles, wryly.] Just looking for my soulmate.
They talk, and as they do, a brawl begins behind them. Ned becomes aware of what is happening and turns around just in time to avoid Bro 4, who is dressed as a troll and heading his direction.
Bro 4 [producing a chainsaw]: Fell the trees!
Bro 4 loses control of the chainsaw, which falls onto his leg. It’s missing its chain and doesn’t cut his leg clean off but comes close.
In the ensuing chaos, Ned is swept upstairs; as he is, he tries to yell back to the girl from the bar.
Ned: But wait! I didn’t catch —
She disappears in the mass of people.
Cut to George and Violet, walking back toward 1879 on Prospect Street.
Violet: Well, that was useless.
George: I hope Ned’s okay. You know, [looking at his watch] it’s not all that late.
Violet: We could still have that —
George: Hoagie Haven’s open.
Violet smiles. Fade to black.
Cut to Firestone. Swarley approaches, carrying a load of books with titles completely unrelated to one another. He struggles to sets them down, and from behind them, a girl, not Tina, appears.
Swarley [confused]: Who are you?
Girl: I’m Michelle.
Swarley [panicked]: No! No! No!
Girl: Yup. I’m definitely Michelle.
Swarley: Where’s Tina?
Girl: It’s Saturday. She’s off tonight. And plus, she was transferred to the E-Quad starting Monday.
Swarley collapses.
Fade to black.
Charlie Metzger is a Wilson School major from Palm Beach, Fla. He can be reached at